A few more thoughts from "The Art of Learning"

I found a few more tidbits of information in The Art of Learning that are very useful for tango dancers, even though Josh Waitzkin is discussing chess and tai chi.


Subtle is good!

...players tend to get attached to fancy techniques and fail to recognize that subtle internalization and refinement is much more important than the quantity of what is learned. (The Art of Learning, 123)

If I could be paid for each time someone complains to me, "But this is subtle," I would be rich! Tango IS subtle, with a deep body awareness needed to achieve mastery. Dancing on Monday night, I found a zone where I was aware of how all of my muscles and my frame fit together, and I could feel the interplay of muscles, of my balance, of my partner's musicality, on a deeper level than usual. I have come to enjoy little, tiny elements of the dance; the subtlety of tango.


Waiting: finding the white space in the poetry that is tango

Not only do we have to be good at waiting, we have to love it. Because waiting is not waiting, it is life. (The Art of Learning, 186-7)

This is what tango is about: finding the pauses, enjoying the waiting, being in the zone in quiet moments. If you try to live for the exciting moments only, for the big, flashy moves, you have missed the heart of tango. In the waiting, you find yourself and your partner.


Create a routine to make dancing less stressful

To have success in crunch time, you need to integrate certain healthy patterns into your day-to-day life so that they are completely natural to you when the pressure is on. (The Art of Learning, 187)

Although there is no one quote about this that works for tango, I really like Waitzkin's creation of a routine that helps focus, calm and prepare a person for something stressful. A LOT of people tell me that they find going out dancing so stressful and anxiety-provoking that they prefer to just come to lessons and dance with me! Now, while that is flattering on one hand, it means that they are working really hard and not getting to play with tango.

If going dancing brings out all of your negative self-talk ("I can't dance; maybe I should just quit!") or your fear of not having a good time ("No good dancers are going to notice me, and I will probably just have a bad evening!") or trigger pet peeves ("I hate it when people keep dancing with bad floorcraft! Why are they getting in my way and ruining my evening?"), then you are setting yourself up to have a negative experience. Dancing should be fun! Socializing should be fun! Dancing should feed your life, not suck it dry.

What calms you down? Build a routine of a few short activities that you enjoy, and help set yourself up to succeed and enjoy the evening. Here's what I like to do:

  1. Shower.
  2. Pick out a nice outfit.
  3. Do 15 minutes of stretching.
  4. Spin or knit for 10-15 minutes.
  5. Go dancing.

Make a routine out of things you already like to do, and the positive feelings you have about those activities, will transfer to the dancing.

Build a short-cut relaxation routine

After you have developed a good routine that helps you prepare for dancing, you can make a shorter version to work for times when you don't have an hour or more to prepare to dance. What if a friend calls and says, "Hey! I'm going to the milonga in twenty minutes! Let's go!" Do you want to refuse because you need an hour to kick into gear?

Think about gradually shortening your routine so that is still relaxes and prepares you, but only takes a few minutes. This is also helpful for those nights when you start to lose your cool part of the way through the milonga: a difficult partner, a bad collision, or just seeing someone you don't want to see across the floor. Maybe going out of the room, doing a stretch, rinsing your face, and getting a drink of water will clear your mind; but only if you have developed a short-hand version that you know works. Part of the reason it is effective, is that you have practiced it, and wired your body to relax when you go through your ritual.

Once a simple inhalation can trigger a state of tremendous alertness, our moment-to-moment awareness becomes blissful, like that of someone half-blind who puts on glasses for the first time. We see more as we walk down the street. The everyday becomes exquisitely beautiful. The motion of boredom becomes alien and absurd as we naturally soak in the lovely subtleties of the 'banal'. (The Art of Learning, 197)


An aside from me

This is not from the book, but from a therapist who specializes in treating anxiety. If you are stressed out about dancing tango, go dancing. If you are nervous or anxious, avoiding going will simply cause more anxiety. Just go. If you show up, sit down, change your shoes and chat with people at your table, you have succeeded in getting to the milonga! Dance one or two tandas before fleeing. Next week, stay one more tanda. Add a tanda a week. As you meet more people, you will have more folks to dance with you, and you will feel more at home. Pick a table and sit at the same place each week. Become part of the community, and feel how that helps you feel less nervous about the dancing! And listen to the tiny moments that create joy.

To do:
Copy the lines further down exactly.

Input:
=====
Computed positions (Å), a molecule relaxed and distorted. Atoms in the order of the SMILES, hydrogens last

**C=C(C)[C@H](O)[C@@H](O)Cc1ccc(C(F)(F)F)cc1**

Relaxed:
33
positions
C -2.444 -0.505 1.120
C -1.433 -0.893 1.900
C -1.468 -0.768 3.394
C -0.212 -1.522 1.281
O -0.051 -2.873 1.734
C 1.101 -0.846 1.658
O 2.178 -1.555 1.072
C 1.189 0.610 1.212
C 0.910 0.851 -0.248
C 1.765 0.359 -1.238
C 1.493 0.578 -2.581
C 0.361 1.298 -2.952
C 0.096 1.570 -4.400
F 0.741 2.667 -4.827
F -1.205 1.768 -4.645
F 0.497 0.560 -5.181
C -0.492 1.806 -1.981
C -0.213 1.579 -0.638
H -3.342 -0.070 1.538
H -2.392 -0.608 0.045
H -1.223 -1.719 3.865
H -0.737 -0.038 3.748
H -2.453 -0.451 3.732
H -0.305 -1.506 0.192
H -0.784 -3.389 1.389
H 1.196 -0.876 2.748
H 2.001 -2.487 1.230
H 2.195 0.951 1.458
H 0.492 1.197 1.811
H 2.637 -0.210 -0.950
H 2.154 0.187 -3.341
H -1.368 2.368 -2.269
H -0.883 1.965 0.118

137.0 kcal/mol higher:
33
positions
C -2.561 -0.566 1.069
C -1.546 -0.977 1.964
C -1.692 -0.892 3.386
C -0.225 -1.499 1.291
O -0.213 -2.868 1.728
C 1.137 -0.822 1.631
O 2.149 -1.554 1.160
C 1.195 0.598 1.184
C 0.944 0.821 -0.229
C 1.811 0.376 -1.192
C 1.520 0.627 -2.556
C 0.320 1.174 -3.033
C 0.040 1.672 -4.380
F 0.815 2.650 -4.809
F -1.151 1.688 -4.609
F 0.485 0.550 -5.149
C -0.377 1.893 -2.026
C -0.230 1.498 -0.540
H -3.324 0.024 1.469
H -2.306 -0.495 0.073
H -1.203 -1.798 3.839
H -0.805 -0.016 3.747
H -2.522 -0.608 3.772
H -0.417 -1.454 0.270
H -0.807 -3.330 1.459
H 1.292 -0.770 2.872
H 1.994 -2.539 1.028
H 2.139 1.039 1.423
H 0.499 1.210 1.831
H 2.704 -0.225 -0.938
H 2.285 0.115 -3.340
H -1.357 2.290 -2.237
H -0.816 1.985 0.059


Calculated enthalpies of homolysis (isolated molecules, 298.15 K, ±2 kJ/mol)

O=[N+]([O-])C1COC(C2CC2)C1:

bond: radicals formed | enthalpy of homolysis (kJ/mol)
- C-N: O=[N+][O-] + [CH]1COC(C2CC2)C1 | 253.3
- C-H: O=[N+]([O-])C1[CH]OC(C2CC2)C1 + [H] | 386.1
- C-H: O=[N+]([O-])C1CO[C](C2CC2)C1 + [H] | 390.4
- C-H: O=[N+]([O-])[C]1COC(C2CC2)C1 + [H] | 397.5
- C-C: O=[N+]([O-])C1C[CH]OC1 + [CH]1CC1 | 403.7
- C-H: O=[N+]([O-])C1[CH]C(C2CC2)OC1 + [H] | 415.2
- C-H: O=[N+]([O-])C1COC([C]2CC2)C1 + [H] | 450.7
- C-H: O=[N+]([O-])C1COC(C2[CH]C2)C1 + [H] | 458.2

O=[N+]([O-])C1COC(CO)C1:

- C-N: O=[N+][O-] + OCC1C[CH]CO1 | 250.7
- C-C: O=[N+]([O-])C1C[CH]OC1 + [CH2]O | 357.5
- C-H: O=[N+]([O-])C1[CH]OC(CO)C1 + [H] | 384.8
- C-H: O=[N+]([O-])[C]1COC(CO)C1 + [H] | 395.9
- C-H: O=[N+]([O-])C1CO[C](CO)C1 + [H] | 395.9
- C-H: O=[N+]([O-])C1COC([CH]O)C1 + [H] | 400.4
- C-O: [CH2]C1CC([N+](=O)[O-])CO1 + [OH] | 403.1
- C-H: O=[N+]([O-])C1[CH]C(CO)OC1 + [H] | 414.8
- O-H: [O]CC1CC([N+](=O)[O-])CO1 + [H] | 449.2

O=[N+]([O-])C1COC(Cc2ccccc2)C1:

- C-N: O=[N+][O-] + [CH]1COC(Cc2ccccc2)C1 | 253.5
- C-C: O=[N+]([O-])C1C[CH]OC1 + [CH2]c1ccccc1 | 317.9
- C-H: O=[N+]([O-])C1COC([CH]c2ccccc2)C1 + [H] | 383.9
- C-H: O=[N+]([O-])C1[CH]OC(Cc2ccccc2)C1 + [H] | 386.5
- C-H: O=[N+]([O-])C1CO[C](Cc2ccccc2)C1 + [H] | 393.8
- C-H: O=[N+]([O-])[C]1COC(Cc2ccccc2)C1 + [H] | 397.2
- C-H: O=[N+]([O-])C1[CH]C(Cc2ccccc2)OC1 + [H] | 413.8
- C-C: [CH2]C1CC([N+](=O)[O-])CO1 + [c]1ccccc1 | 437.5
- C-H: O=[N+]([O-])C1COC(Cc2[c]cccc2)C1 + [H] | 469.1
- C-H: O=[N+]([O-])C1COC(Cc2c[c]ccc2)C1 + [H] | 471.1
- C-H: O=[N+]([O-])C1COC(Cc2cc[c]cc2)C1 + [H] | 472.5

O=[N+]([O-])C1COC(Cl)C1:

- C-N: O=[N+][O-] + ClC1C[CH]CO1 | 244.0
- C-Cl: O=[N+]([O-])C1C[CH]OC1 + [Cl] | 346.8
- C-H: O=[N+]([O-])[C]1COC(Cl)C1 + [H] | 397.6
- C-H: O=[N+]([O-])C1[CH]OC(Cl)C1 + [H] | 401.2
=====

Result:
Computed positions (Å), a molecule relaxed and distorted. Atoms in the order of the SMILES, hydrogens last

**C=C(C)[C@H](O)[C@@H](O)Cc1ccc(C(F)(F)F)cc1**

Relaxed:
33
positions
C -2.444 -0.505 1.120
C -1.433 -0.893 1.900
C -1.468 -0.768 3.394
C -0.212 -1.522 1.281
O -0.051 -2.873 1.734
C 1.101 -0.846 1.658
O 2.178 -1.555 1.072
C 1.189 0.610 1.212
C 0.910 0.851 -0.248
C 1.765 0.359 -1.238
C 1.493 0.578 -2.581
C 0.361 1.298 -2.952
C 0.096 1.570 -4.400
F 0.741 2.667 -4.827
F -1.205 1.768 -4.645
F 0.497 0.560 -5.181
C -0.492 1.806 -1.981
C -0.213 1.579 -0.638
H -3.342 -0.070 1.538
H -2.392 -0.608 0.045
H -1.223 -1.719 3.865
H -0.737 -0.038 3.748
H -2.453 -0.451 3.732
H -0.305 -1.506 0.192
H -0.784 -3.389 1.389
H 1.196 -0.876 2.748
H 2.001 -2.487 1.230
H 2.195 0.951 1.458
H 0.492 1.197 1.811
H 2.637 -0.210 -0.950
H 2.154 0.187 -3.341
H -1.368 2.368 -2.269
H -0.883 1.965 0.118

137.0 kcal/mol higher:
33
positions
C -2.561 -0.566 1.069
C -1.546 -0.977 1.964
C -1.692 -0.892 3.386
C -0.225 -1.499 1.291
O -0.213 -2.868 1.728
C 1.137 -0.822 1.631
O 2.149 -1.554 1.160
C 1.195 0.598 1.184
C 0.944 0.821 -0.229
C 1.811 0.376 -1.192
C 1.520 0.627 -2.556
C 0.320 1.174 -3.033
C 0.040 1.672 -4.380
F 0.815 2.650 -4.809
F -1.151 1.688 -4.609
F 0.485 0.550 -5.149
C -0.377 1.893 -2.026
C -0.230 1.498 -0.540
H -3.324 0.024 1.469
H -2.306 -0.495 0.073
H -1.203 -1.798 3.839
H -0.805 -0.016 3.747
H -2.522 -0.608 3.772
H -0.417 -1.454 0.270
H -0.807 -3.330 1.459
H 1.292 -0.770 2.872
H 1.994 -2.539 1.028
H 2.139 1.039 1.423
H 0.499 1.210 1.831
H 2.704 -0.225 -0.938
H 2.285 0.115 -3.340
H -1.357 2.290 -2.237
H -0.816 1.985 0.059


Calculated enthalpies of homolysis (isolated molecules, 298.15 K, ±2 kJ/mol)

O=[N+]([O-])C1COC(C2CC2)C1:

bond: radicals formed | enthalpy of homolysis (kJ/mol)
- C-N: O=[N+][O-] + [CH]1COC(C2CC2)C1 | 253.3
- C-H: O=[N+]([O-])C1[CH]OC(C2CC2)C1 + [H] | 386.1
- C-H: O=[N+]([O-])C1CO[C](C2CC2)C1 + [H] | 390.4
- C-H: O=[N+]([O-])[C]1COC(C2CC2)C1 + [H] | 397.5
- C-C: O=[N+]([O-])C1C[CH]OC1 + [CH]1CC1 | 403.7
- C-H: O=[N+]([O-])C1[CH]C(C2CC2)OC1 + [H] | 415.2
- C-H: O=[N+]([O-])C1COC([C]2CC2)C1 + [H] | 450.7
- C-H: O=[N+]([O-])C1COC(C2[CH]C2)C1 + [H] | 458.2

O=[N+]([O-])C1COC(CO)C1:

- C-N: O=[N+][O-] + OCC1C[CH]CO1 | 250.7
- C-C: O=[N+]([O-])C1C[CH]OC1 + [CH2]O | 357.5
- C-H: O=[N+]([O-])C1[CH]OC(CO)C1 + [H] | 384.8
- C-H: O=[N+]([O-])[C]1COC(CO)C1 + [H] | 395.9
- C-H: O=[N+]([O-])C1CO[C](CO)C1 + [H] | 395.9
- C-H: O=[N+]([O-])C1COC([CH]O)C1 + [H] | 400.4
- C-O: [CH2]C1CC([N+](=O)[O-])CO1 + [OH] | 403.1
- C-H: O=[N+]([O-])C1[CH]C(CO)OC1 + [H] | 414.8
- O-H: [O]CC1CC([N+](=O)[O-])CO1 + [H] | 449.2

O=[N+]([O-])C1COC(Cc2ccccc2)C1:

- C-N: O=[N+][O-] + [CH]1COC(Cc2ccccc2)C1 | 253.5
- C-C: O=[N+]([O-])C1C[CH]OC1 + [CH2]c1ccccc1 | 317.9
- C-H: O=[N+]([O-])C1COC([CH]c2ccccc2)C1 + [H] | 383.9
- C-H: O=[N+]([O-])C1[CH]OC(Cc2ccccc2)C1 + [H] | 386.5
- C-H: O=[N+]([O-])C1CO[C](Cc2ccccc2)C1 + [H] | 393.8
- C-H: O=[N+]([O-])[C]1COC(Cc2ccccc2)C1 + [H] | 397.2
- C-H: O=[N+]([O-])C1[CH]C(Cc2ccccc2)OC1 + [H] | 413.8
- C-C: [CH2]C1CC([N+](=O)[O-])CO1 + [c]1ccccc1 | 437.5
- C-H: O=[N+]([O-])C1COC(Cc2[c]cccc2)C1 + [H] | 469.1
- C-H: O=[N+]([O-])C1COC(Cc2c[c]ccc2)C1 + [H] | 471.1
- C-H: O=[N+]([O-])C1COC(Cc2cc[c]cc2)C1 + [H] | 472.5

O=[N+]([O-])C1COC(Cl)C1:

- C-N: O=[N+][O-] + ClC1C[CH]CO1 | 244.0
- C-Cl: O=[N+]([O-])C1C[CH]OC1 + [Cl] | 346.8
- C-H: O=[N+]([O-])[C]1COC(Cl)C1 + [H] | 397.6
- C-H: O=[N+]([O-])C1[CH]OC(Cl)C1 + [H] | 401.2